CRank: 5Score: 3020

This has nothing to do about belief. Any neurologist, neuro-scientist and psychologist worth his salt, will tell you that the human brain doesn't work that way and that to become a murderer, or physically violent, you have to have a predesposition for it. It is something born either out of an individual being born with affinity towards it and lacking the control switch for the killer instinct that most people have,
or an individual being mentally broken by a multitude of bad life ...

3496d ago 2 agree0 disagreeView comment

That build is not enough.
Allow me to go full retard in their stead:

~~~
# BaO with oxides of group 13 (computed, ±0.12 eV)

- B: reaction B2O3 + BaO ⟶ BaB2O4, reaction energy per formula unit formed -1.97 eV
- Al: reaction Al2O3 + BaO ⟶ BaAl2O4, reaction energy per formula unit formed -1.13 eV
- Ga: reaction Ga2O3 + BaO ⟶ BaGa2O4, reaction energy per formula unit formed -1.13 eV
- In: reaction In2O3 + BaO ⟶ BaIn2O4, reaction energy per formula unit formed -0.29 eV
- Tl: reaction Tl2O3 + BaO ⟶ Tl2BaO4, reaction energy per formula unit formed -0.74 eV


# BaO with oxides of the lanthanides (±3 kcal/mol)

- La: reaction La2O3 + BaO = BaLa2O4, reaction energy per formula unit formed -1 kcal/mol, change in volume 0.4 %
- Ce: reaction Ce2O3 + BaO = BaCe2O4, reaction energy per formula unit formed -4 kcal/mol, change in volume 0.4 %
- Pr: reaction Pr2O3 + BaO = BaPr2O4, reaction energy per formula unit formed -4 kcal/mol, change in volume -6.8 %
- Nd: reaction Nd2O3 + BaO = BaNd2O4, reaction energy per formula unit formed -4 kcal/mol, change in volume -6.8 %
- Sm: reaction Sm2O3 + BaO = BaSm2O4, reaction energy per formula unit formed -5 kcal/mol, change in volume -6.8 %
- Eu: reaction Eu2O3 + BaO = BaEu2O4, reaction energy per formula unit formed -4 kcal/mol, change in volume -6.7 %
- Gd: reaction Gd2O3 + BaO = BaGd2O4, reaction energy per formula unit formed -5 kcal/mol, change in volume -6.9 %
- Tb: reaction Tb2O3 + BaO = BaTb2O4, reaction energy per formula unit formed -6 kcal/mol, change in volume -6.9 %
- Dy: reaction Dy2O3 + BaO = BaDy2O4, reaction energy per formula unit formed -7 kcal/mol, change in volume -6.8 %
- Ho: reaction Ho2O3 + BaO = BaHo2O4, reaction energy per formula unit formed -7 kcal/mol, change in volume -6.9 %
- Er: reaction Er2O3 + BaO = BaEr2O4, reaction energy per formula unit formed -7 kcal/mol, change in volume -7.0 %
- Tm: reaction Tm2O3 + BaO = BaTm2O4, reaction energy per formula unit formed -8 kcal/mol, change in volume -7.1 %
- Lu: reaction Lu2O3 + BaO = BaLu2O4, reaction energy per formula unit formed -6 kcal/mol, change in volume -7.4 %


# OsO2 with oxides of the alkaline earth metals (±8 kJ/mol)

| element | reaction | reaction energy per formula unit formed (kJ/mol) |
| --- | --- | --- |
| Ca | CaO + OsO2 ⟶ CaOsO3 | -15 |
| Sr | SrO + OsO2 ⟶ SrOsO3 | -50 |
| Ba | BaO + OsO2 ⟶ BaOsO3 | -81 |


# WO2 with oxides of the alkaline earth metals (±0.2 eV)

Mg: reaction 2 MgO + 3 WO2 = Mg2W3O8; energy per formula unit of product 0.14 eV. Ca: reaction 2 CaO + 3 WO2 = Ca2W3O8; energy per formula unit of product −0.96 eV. Ba: reaction 2 BaO + 3 WO2 = Ba2W3O8; energy per formula unit of product −1.85 eV.


# WO3 with oxides of the alkaline earth metals (±3 kcal/mol)

- Ca: reaction 2 CaO + WO3 ⟶ Ca2WO5, reaction energy per formula unit formed -38 kcal/mol
- Sr: reaction 2 SrO + WO3 ⟶ Sr2WO5, reaction energy per formula unit formed -60 kcal/mol
- Ba: reaction 2 BaO + WO3 ⟶ Ba2WO5, reaction energy per formula unit formed -79 kcal/mol


# WO3 with oxides of the alkaline earth metals (±5 kcal/mol)

element: Ca, Sr, Ba
reaction: 3 CaO + 2 WO3 -> Ca3W2O9, 3 SrO + 2 WO3 -> Sr3W2O9, 3 BaO + 2 WO3 -> Ba3W2O9
energy per formula unit of product (kcal/mol): -38, -93, -140
~~~
-- end --

Might as well make RAMdisc out of a portion of RAM.

3500d ago 1 agree0 disagreeView comment

No, it says you have the ability to justify having sick psychopathic fantasies by veiling them as anti- sick and psychopathic fantasy argumentation tools.
In the process of thought policing, you yourself are guilty of your own crime.
I'm simply going to point out the hypocrisy of the moral superiority complex and false innocence, what you do with it is none of my business.

And yes, there is a personal link to formulating ideas, that in itself is the link. ...

3504d ago 5 agree5 disagreeView comment

More importantly, what does it say about you and your own mind when you bring up raping little kids and killing babies in a "thread" about a game where "adult" AI NPCs are killed, in all of Red Herring arguments that you could bring up to dig your own hole?
For you to bring up that argument, you first have to imagine it and such a specific case, your brain probably made a film out of it in your mind whether you like it or not, since that's the specific argument...

3504d ago 7 agree5 disagreeView comment

"Our culture"?
Since when has gaming become some religious organization [club] where everyone is obligated to care about its reputation and how others perceive the hobby?
If you have a thirst, or a need, to make everyone in the world accept you and love you, down to the smallest aspects of your life like your hobby, you have narcissism problems and perhaps a Messiah Complex too. Facebook syndrome.
I freaking hate when someone talks of "us" and "...

=====
# Relaxed crystal structure (computed, machine-learned potential, ±0.05 eV per atom)

TbNi2Ge2
Space group I4/mmm (No. 139), 10 atoms in the conventional cell
Cell: a = 4.023 Å, c = 9.811 Å
Tb ×2 at 0.0000 0.0000 0.0000; neighbours 10 Ge at 3.11–3.65 Å, 8 Ni at 3.17 Å, 4 Tb at 4.02 Å
Ni ×4 at 0.0000 0.5000 0.2500; neighbours 4 Ge at 2.34 Å, 4 Ni at 2.84 Å, 4 Tb at 3.17 Å
Ge ×4 at 0.5000 0.5000 0.1275; neighbours 4 Ni at 2.34 Å, 1 Ge at 2.50 Å, 5 Tb at 3.11–3.65 Å
Volume 79.4 Å³ per formula unit, formation energy -3.85 eV per formula unit
Same arrangement of atoms: CeNi2Si2, NdRu2P2, EuRu2Ge2, UCo2Ge2

* * *

Relaxed crystal structures (calculated, machine-learned potential, ±3 kJ/mol per atom)

### Mo3WTe6Se2
Space group P3m1 (No. 156), 12 atoms in the conventional cell
Cell: a = 3.450 Å, c = 36.309 Å
Te ×1 at 0.0000 0.0000 0.7092; neighbours 3 Mo at 2.70 Å
Te ×1 at 0.3333 0.6667 0.0476; neighbours 3 Mo at 2.70 Å
Te ×1 at 0.3333 0.6667 0.4142; neighbours 3 W at 2.71 Å
Te ×1 at 0.3333 0.6667 0.1482; neighbours 3 Mo at 2.70 Å
Te ×1 at 0.3333 0.6667 0.5151; neighbours 3 W at 2.71 Å
Te ×1 at 0.0000 0.0000 0.6086; neighbours 3 Mo at 2.70 Å
Mo ×1 at 0.0000 0.0000 0.0979; neighbours 6 Te at 2.70 Å, 6 Mo at 3.45 Å
Mo ×1 at 0.3333 0.6667 0.2815; neighbours 6 Se at 2.56 Å
Mo ×1 at 0.3333 0.6667 0.6590; neighbours 6 Te at 2.70 Å, 6 Mo at 3.45 Å
W ×1 at 0.0000 0.0000 0.4646; neighbours 6 Te at 2.71 Å, 6 W at 3.45 Å
Se ×1 at 0.0000 0.0000 0.3258; neighbours 3 Mo at 2.56 Å
Se ×1 at 0.0000 0.0000 0.2371; neighbours 3 Mo at 2.56 Å
Volume 374.4 Å³ per formula unit, formation energy −405 kJ/mol
Same arrangement of atoms: Mo3WTe6S2

### MoWTe2Se2
Space group P3m1 (No. 156), 12 atoms in the conventional cell
Cell: a = 3.386 Å, c = 36.354 Å
Te ×1 at 0.0000 0.0000 0.3386; neighbours 3 Mo at 2.69 Å
Te ×1 at 0.3333 0.6667 0.0413; neighbours 3 Mo at 2.69 Å
Te ×1 at 0.3333 0.6667 0.1431; neighbours 3 Mo at 2.69 Å
Te ×1 at 0.0000 0.0000 0.2367; neighbours 3 Mo at 2.69 Å
Mo ×1 at 0.0000 0.0000 0.0921; neighbours 6 Te at 2.69 Å, 6 Mo at 3.39 Å
Mo ×1 at 0.3333 0.6667 0.2877; neighbours 6 Te at 2.69 Å, 6 Mo at 3.39 Å
W ×1 at 0.0000 0.0000 0.4734; neighbours 6 Se at 2.55 Å
W ×1 at 0.3333 0.6667 0.6497; neighbours 6 Se at 2.55 Å
Se ×1 at 0.0000 0.0000 0.6946; neighbours 3 W at 2.55 Å
Se ×1 at 0.3333 0.6667 0.4284; neighbours 3 W at 2.55 Å
Se ×1 at 0.3333 0.6667 0.5183; neighbours 3 W at 2.55 Å
Se ×1 at 0.0000 0.0000 0.6047; neighbours 3 W at 2.55 Å
Volume 180.5 Å³ per formula unit, formation energy −251 kJ/mol
Same arrangement of atoms: MoWTe2S2

### Mo3WTe2Se6
Space group P3m1 (No. 156), 12 atoms in the conventional cell
Cell: a = 3.334 Å, c = 35.926 Å
Te ×1 at 0.6667 0.3333 0.4150; neighbours 3 W at 2.69 Å
Te ×1 at 0.6667 0.3333 0.5197; neighbours 3 W at 2.69 Å
Mo ×1 at 0.3333 0.6667 0.1006; neighbours 6 Se at 2.53 Å
Mo ×1 at 0.6667 0.3333 0.2787; neighbours 6 Se at 2.53 Å
Mo ×1 at 0.6667 0.3333 0.6562; neighbours 6 Se at 2.53 Å
W ×1 at 0.3333 0.6667 0.4674; neighbours 6 Te at 2.69 Å, 6 W at 3.33 Å
Se ×1 at 0.3333 0.6667 0.3246; neighbours 3 Mo at 2.53 Å
Se ×1 at 0.3333 0.6667 0.7020; neighbours 3 Mo at 2.53 Å
Se ×1 at 0.6667 0.3333 0.0548; neighbours 3 Mo at 2.53 Å
Se ×1 at 0.6667 0.3333 0.1464; neighbours 3 Mo at 2.53 Å
Se ×1 at 0.3333 0.6667 0.2329; neighbours 3 Mo at 2.53 Å
Se ×1 at 0.3333 0.6667 0.6104; neighbours 3 Mo at 2.53 Å
Volume 345.9 Å³ per formula unit, formation energy −650 kJ/mol

* * *
=====

3507d ago 10 agree2 disagreeView comment

PS3 was my last console and i am sticking to the PC. Mainly because the console industry has never been as anti-consumer as it is now, even foregoing free online. What makes me pissed off is that Sony fans [and i am a former one] have exuded a superiority complex over Microsoft over having free online, but now that Sony has foregone it, they are acting like nothing happened and trying to justify it.
Because i don't use money to buy games, but rather to support specific developers ...

3508d ago 13 agree1 disagreeView comment

I call total and absolute BS on anyone who says they haven't had a psycho fantasy at least once in their life, whether on a teacher, or on the boss of their job, or on a colleague, or on whoever and whatever, especially a politician, and enjoyed it,
for the convenience of argument and trying to maintain an ethical image that is as transparently BS as the air surrounding me.
Even if you tell someone not to think about killing people, the brain is automat...

3509d ago 5 agree2 disagreeView comment

Meh, Commandos games, Counter Strike/ARMA and Discovery channel documentaries on weapons, military training and tactics, survival, do a better job.

If you need motivation, just turn on MTV or any reality TV show and you'll want to wipe out humanity justly. This for example:

3509d ago 10 agree1 disagreeView comment

There is no such thing as innocent civilians in games, no code or AI is innocent.
AI' are heresy, and heresy must be purged. Emperor protects.

3509d ago 13 agree5 disagreeView comment

Does it have ranged weapons that shoot? If not, it's not an FPS, it is a First Person Smash Bash and Crash.
Mount&Blade was sort of an FPS though, you shot arrows and bolts.

3512d ago 0 agree0 disagreeView comment

Streisand effect in conjunction with the successful application of business theory that all advertising/press, positive or negative, is good advertising.
In these ages, lots of western society is taught that they are special, a lot are taught to express their opinions whenever they can, and a lot are afflicted with narcissism from the Facebook effect and image building.
Especially when matters of moral and ethics are concerned, everyone wants to have their opinions heard and t...

3512d ago 3 agree0 disagreeView comment

If there didn't exist hate, then there would not exist a standard for love to exist. That Star Trek Next Generation episode "Justice" goes into this well enough with the capital punishment the utopian society on that planet uses because their sense of good and bad has been skewed and twisted through constant peace.

You can't have the good without the bad. Balance must always exist. Besides, hate is a tool, it's how you use it that matters. If you focus i...

3513d ago 1 agree0 disagreeView comment

You are a product of your unique individualistic choices. Think of your own existence as a piece of paper and think of the environment as something that gives you random written titles on that piece of paper that you freely interpret and then write about in the paper, much like a language assignment in school.
The environment has simply provided a title, what you will write about that title, how you will interpret it, what ideas you will have about it, HOW MANY different things you wi...

3514d ago 0 agree0 disagreeView comment

I'm sorry, but child porn videos [with real children] and rape videos [with real people] can't be compared to fake imaginary pieces of code.
In your examples real people are hurt, in video games nobody is hurt and it is all part of an imagination.
You feeling disturbed because real people are being harmed in rape and child porn videos is a valid thing anyone can agree on,
but censoring art that doesn't utilize real people because you feel emotionally distur...

3514d ago 4 agree0 disagreeView comment

A video game can't encourage anyone to become a cold-blooded murdered.
To become a murderer you already have to have a predisposition for it. We already went over this crap with the old "violence in video games leads to real life violence" argument. When i say "we", i don't mean me, but psychologists and neurologists who actually know their stuff proving it through scientific method. The human brain operates at a much deeper level than just the surroundings...

3514d ago 10 agree2 disagreeView comment

Sexual objectification would imply a character stripped of humanity, while both Bayonetta and Catherine have their own characters and human elements.
Whether someone will like those elements or not, or whether they will find them appealing or not, is a matter of subjective opinion and not some tinfoil interpretation of "misogyny". One could even call this slut shaming because you focus on the boobs but not on the well done writing behind them, and deny the character's s...

3519d ago 10 agree3 disagreeView comment

Ok, 3 things flawed with the article:
1. Misoginy is a hate or dislike of women, liking boobs is kind of contradicting to this stupid label that nobody knows how to use correctly these days it seems.
2. Catherine is not marketed entirely on boobs, it is entirely marketed on great writing, and its writing is great. It connects, it stays within the rules that the writer established, it has the effects of surprise. Anything else is subjective philosophizing. Maybe the author shou...

3519d ago 26 agree3 disagreeView comment

I'd like to see Two Worlds II get a good modding support since we are on that topic.
God that magic combat in that game is unrivaled and the various side quests and the non-copy paste dungeons with actual variety and unique quests are something Bethesda should look up to. But that magic combat system man.
Unfortunately the close combat is shit (but it can be fixed via modding) and the game is buggy as fuck (which can also be fixed via proper modding).

____________
# Crystal structure (computed, machine-learned potential, ±5 kJ/mol per atom)

### Sc3Mo2Ge4
Space group Pnma (No. 62), 36 atoms in the conventional cell
Cell: a = 6.800 Å, b = 13.058 Å, c = 6.932 Å
Sc ×4 at 0.3303 0.7500 0.0075; neighbours 6 Ge at 2.68–2.76 Å, 4 Mo at 3.00–3.02 Å, 4 Sc at 3.29–3.32 Å
Sc ×8 at 0.4934 0.9070 0.6730; neighbours 7 Ge at 2.76–2.93 Å, 5 Mo at 3.18–3.69 Å, 6 Sc at 3.29–4.10 Å
Ge ×4 at 0.1954 0.7500 0.6388; neighbours 1 Ge at 2.51 Å, 6 Sc at 2.68–2.89 Å, 2 Mo at 2.74 Å
Ge ×4 at 0.4530 0.7500 0.3792; neighbours 1 Ge at 2.51 Å, 4 Mo at 2.59–2.64 Å, 4 Sc at 2.68–2.90 Å
Ge ×8 at 0.3222 0.9607 0.0381; neighbours 3 Mo at 2.55–2.68 Å, 1 Ge at 2.68 Å, 5 Sc at 2.76–2.93 Å
Mo ×8 at 0.8446 0.3775 0.6729; neighbours 6 Ge at 2.55–2.74 Å, 7 Sc at 3.00–3.69 Å, 3 Mo at 3.33–3.56 Å
Volume 153.9 Å³ per formula unit, formation energy -564 kJ/mol

-----

## Crystal structures (computed, ±0.03 eV/atom)

HfTe2Se6
Space group P2_1 (No. 4), 18 atoms in the conventional cell
Cell: a = 6.342 Å, b = 9.540 Å, c = 8.360 Å, β = 108.88 °
Hf ×2 at 0.5185 0.5093 0.2397; neighbours 6 Se at 2.63–2.69 Å
Te ×2 at 0.0312 0.7291 0.5080; neighbours 3 Se at 2.53–2.57 Å
Te ×2 at 0.0085 0.7524 0.0080; neighbours 3 Se at 2.55–2.58 Å
Se ×2 at 0.6603 0.7704 0.2750; neighbours 1 Te at 2.55 Å, 1 Hf at 2.63 Å
Se ×2 at 0.7581 0.4359 0.5543; neighbours 1 Te at 2.53 Å, 1 Hf at 2.67 Å
Se ×2 at 0.8044 0.0290 0.6210; neighbours 1 Te at 2.57 Å, 1 Hf at 2.67 Å
Se ×2 at 0.2699 0.9536 0.9848; neighbours 1 Te at 2.58 Å, 1 Hf at 2.69 Å
Se ×2 at 0.2395 0.5625 0.9289; neighbours 1 Te at 2.55 Å, 1 Hf at 2.68 Å
Se ×2 at 0.3358 0.2577 0.2554; neighbours 1 Te at 2.55 Å, 1 Hf at 2.69 Å
Volume 239.3 Å³ per formula unit, formation energy -0.359 eV/atom

HfTe3Se8
Space group P-1 (No. 2), 24 atoms in the conventional cell
Cell: a = 6.949 Å, b = 7.801 Å, c = 14.144 Å, α = 103.33 °, β = 103.39 °, γ = 95.93 °
Hf ×2 at 0.0974 0.7233 0.9935; neighbours 6 Se at 2.56–2.90 Å
Te ×2 at 0.5715 0.2590 0.5778; neighbours 3 Se at 2.46–2.66 Å
Te ×2 at 0.1425 0.0707 0.2290; neighbours 3 Se at 2.50–2.64 Å
Te ×2 at 0.6897 0.6587 0.2029; neighbours 2 Se at 2.54 Å
Se ×2 at 0.3995 0.9520 0.1452; neighbours 1 Te at 2.50 Å, 1 Hf at 2.75 Å
Se ×2 at 0.7567 0.5991 0.4353; neighbours 1 Se at 2.32 Å, 1 Te at 2.62 Å
Se ×2 at 0.4416 0.8736 0.5996; neighbours 1 Te at 2.46 Å
Se ×2 at 0.0047 0.1353 0.6717; neighbours 2 Te at 2.54–2.64 Å
Se ×2 at 0.7729 0.3425 0.1678; neighbours 1 Te at 2.55 Å, 1 Hf at 2.61 Å
Se ×2 at 0.2362 0.4907 0.0823; neighbours 2 Hf at 2.56–2.58 Å
Se ×2 at 0.1491 0.0478 0.9287; neighbours 1 Te at 2.55 Å, 2 Hf at 2.82–2.90 Å
Se ×2 at 0.1758 0.4486 0.4055; neighbours 1 Se at 2.32 Å, 1 Te at 2.66 Å
Volume 357.9 Å³ per formula unit, formation energy -0.245 eV/atom

HfTi4Se10
Space group P-3m1 (No. 164), 15 atoms in the conventional cell
Cell: a = 3.571 Å, c = 29.939 Å
Hf ×1 at 0.0000 0.0000 0.0000; neighbours 6 Se at 2.63 Å
Ti ×2 at 0.0000 0.0000 0.7959; neighbours 6 Se at 2.56 Å
Ti ×2 at 0.0000 0.0000 0.5986; neighbours 6 Se at 2.56 Å
Se ×2 at 0.6667 0.3333 0.7454; neighbours 3 Ti at 2.56 Å
Se ×2 at 0.6667 0.3333 0.5480; neighbours 3 Ti at 2.56 Å
Se ×2 at 0.6667 0.3333 0.3509; neighbours 3 Ti at 2.56 Å
Se ×2 at 0.6667 0.3333 0.1535; neighbours 3 Ti at 2.56 Å
Se ×2 at 0.6667 0.3333 0.9454; neighbours 3 Hf at 2.63 Å
Volume 330.7 Å³ per formula unit, formation energy -1.276 eV/atom

HfTiSe4
Space group P2 (No. 3), 6 atoms in the conventional cell
____________
Back to the page.

3525d ago 1 agree1 disagreeView comment

Clipping is the biggest bitch to solve for the gaming industry, far before proper water. I wish someone made a big good well researched and in-depth article on clipping and what technologies/techniques are being developed, by who, to solve it.
This would actually make for a great technical read if anyone does it well.

3526d ago 0 agree0 disagreeView comment

This reminds me of Homeworld, Nexus: The Jupiter Incident, Star Wolves and Genesis Rising,
and that makes my penis hard.
Will be checking this out.
Edit: aww shuks, by what i'm reading in reviews on Steam, this won't be enjoyable. Darnit Paradox.

3527d ago 1 agree0 disagreeView comment